I’ve had many friends wish they were in my position—or offer their assistance—when it comes to reviewing video games. Much rarer is the opposite reaction, where friends demanded beers as compensation for forcing them to play a video game.
This is the dilemma of Aliens: Fireteam Elite, a three-person co-op shooter from the San Jose-based team Cold Iron Studios. Out this week on PC, PS4, PS5, Xbox One and Xbox Series-era consoles, Fireteam Elite’s biggest drawcard and its failing is all in the franchise.
Aliens is a franchise fundamentally defined by its atmosphere. Aliens: Fireteam Elite is built around classes, combat ratings, replayable missions, difficulty modifiers and, oddly, a lot of cover.
In Ripley’s world, the humans are saved by the superiority of their firepower, constantly on edge from the claustrophobic corridors, cleverness and agility of the xenomorphs. In Fireteam Elite, humans are the aggressors, mowing xenomorph down like cattle.
It’s a fundamental disconnect between Fireteam Elite and its own franchise, and one of many letdowns.
Fireteam Elite starts you out on an abandoned refinery, where you’re looking for a scientist trapped on board. He’s been overrun by xenomorphs, as you’d expect, and so you and two other friends (or bots) launch a rescue mission from your nearby hub ship. As you travel through, you can find pieces of intelligence that trigger NPC conversations with your fellow officers, CO, and more.
But for the most part, the story in Fireteam is about as necessary as the backstory in, say, Left 4 Dead. Cold Iron Studios has structured the main campaign missions in an almost identical fashion, running players through large, relatively linear levels. Occasionally you’ll have a handful of Xenomorph runners drop down from the vents or scurry in on the sides of a vent; sometimes you’ll even find a prawler waiting to pounce around a corner. (Sometimes the prowler’s AI bugs out, however, letting you run right up to them without them noticing your presence.)
But for the most part, you’ll be fighting off waves of xenomorphs or synths—like the Working Joes—across the game’s four main acts. You’ll fight these battles typically in rooms with lots of cover and plainly obvious chokepoints. That provides plenty of opportunities—and obvious locations—for setting up mines, turrets and the defensive lines necessary to survive. In practice, that means you’re generally always dealing with enemies coming towards you. When a xeno does spawn behind you, Fireteam generally throws out an audio cue, voice-over line or a notification on your radar.
It’s a game that always gives a fair fight, at least in your first couple of runs through the campaign.

The Fireteam adventure starts by creating a character and picking one of four classes—Gunner, Doc, Technician and Demolisher. Each class has two particular weapon slots (like heavy, rifle, close-quarters weapons etc.) and two abilities specific to that class. The Doc, unsurprisingly, is a support-type that can buff teammates and drop an AOE heal. The demolisher is more focused on consistent damage, with a frag grenade and an overclock ability that buffs everyone’s reload speeds. The Demolisher has more direct damage options, like an equiptable rocket that is super useful against stronger xenomorphs, while the technician specializes in dropping sentry turrets and helping control space.
Those abilities either recharge over time—faster after you unlock certain perks—or they have a limited amount of charges, like the sentry turret. You’ve also got access to a single medkit, with more found throughout the levels at select points. There are ammo crates, a necessity given the endless swarms of xenos that die within seconds, and actual crates with consumable items, cosmetics and, occasionally, an attachment of some kind.
Fireteam’s progression is individual to your class and weapons, which can really pad out the game’s length if you want to switch weapons a lot or try multiple classes. Future class levels unlock extra perks which can be added to a grid, with more spots on the grid unlocking over time. You can equip core perks from multiple classes if unlocked, but it’s generally not until you hit level 3 in a class that you really start to assert some choice over the character you want to play.

-- numbers from a calculation --
=====
**Heats of reaction (computed, isolated molecules, 298.15 K, ±0.6 kcal/mol)**

reaction: type, reaction enthalpy (kcal/mol), Gibbs energy of reaction (kcal/mol)
- Cc1cc(C#N)co1 + ClCl → N#Cc1coc(CCl)c1 + Cl: chlorination of a saturated carbon, -24.4, -24.0
- Cc1cc(C#N)co1 + C → C#N + Cc1coc(C)c1: exchange of groups with methane, 9.0, 8.4
- Cc1cc(C#N)co1 + O[N+](=O)[O-] → Cc1occ(C#N)c1[N+](=O)[O-] + O: nitration of the aromatic ring with nitric acid, -23.1, -22.0
- Cc1cc(C(=O)O)co1 → Cc1ccco1 + O=C=O: loss of carbon dioxide, -3.6, -14.1
- Cc1cc(C(=O)O)co1 + ClCl → O=C(O)c1coc(CCl)c1 + Cl: chlorination of a saturated carbon, -25.0, -24.5
- Cc1cc(C(=O)O)co1 + CO → COC(=O)c1coc(C)c1 + O: esterification with methanol, -4.8, -3.7
- Cc1cc(C(=O)O)co1 + C → Cc1coc(C)c1 + O=CO: exchange of groups with methane, 10.4, 8.2


Calculated hydration of the carbonyl group with O by substituent (gas phase, 298.15 K, from a machine-learned potential, ±0.4 kcal/mol)

substituent: molecule, product, reaction enthalpy (kcal/mol)
methylsulfinyl: CS(=O)C(=O)CC=O, CS(=O)C(=O)CC(O)O, -11.8
methylsulfonyl: CS(=O)(=O)C(=O)CC=O, CS(=O)(=O)C(=O)CC(O)O, -11.4
methoxy: COC(=O)CC=O, COC(=O)CC(O)O, -11.2
phenoxy: O=CCC(=O)Oc1ccccc1, O=C(CC(O)O)Oc1ccccc1, -11.2
trifluoromethoxy: O=CCC(=O)OC(F)(F)F, O=C(CC(O)O)OC(F)(F)F, -11.1
dimethylamino: CN(C)C(=O)CC=O, CN(C)C(=O)CC(O)O, -11.1
hydroxy: O=CCC(=O)O, O=C(O)CC(O)O, -11.1
fluoro: O=CCC(=O)F, O=C(F)CC(O)O, -10.9
mercapto: O=CCC(=O)S, O=C(S)CC(O)O, -10.7
chloro: O=CCC(=O)Cl, O=C(Cl)CC(O)O, -10.7
bromo: O=CCC(=O)Br, O=C(Br)CC(O)O, -10.6
methylthio: CSC(=O)CC=O, CSC(=O)CC(O)O, -10.6
H: O=CCC=O, O=CCC(O)O, -10.4
amino: NC(=O)CC=O, NC(=O)CC(O)O, -10.1
nitro: O=CCC(=O)[N+](=O)[O-], O=C(CC(O)O)[N+](=O)[O-], -10.0
acetoxy: CC(=O)OC(=O)CC=O, CC(=O)OC(=O)CC(O)O, -9.9
acetamido: CC(=O)NC(=O)CC=O, CC(=O)NC(=O)CC(O)O, -9.1
=====

Guns work a little differently. As you gain XP with a particular rifle/handgun/shotgun/flamethrower, you can unlock stars which give you small benefits to various attributes like handling, rate of fire, or maybe weak point damage. Much larger buffs are available through the three attachments you can equip: optics, magazine and muzzle. Some of these you’ll earn as rewards for finishing a mission, while others you might simply buy with the scrip earned from each mission.
All of these bits and bobs contribute to a “combat rating.” Fireteam has a recommended combat rating for each particular mission, which naturally escalates dramatically once you graduate from the standard difficulty.
It’s a bit arbitrary though, in a system reminiscent of Anthem. I had two attachments for a shotgun that both had a combat rating of 20. One improved my range and reload time by 25 percent, while another improved its weakpoint damage and range by 20 percent. The latter, however, had a bonus where your reload speed was 25 percent faster if your magazine was empty. Given that you’re reloading almost exclusively in Fireteam because you’ve run out of ammo—that’s how many waves you have to deal with—the latter effectively had three perks to the former’s two.

The live service trappings of Fireteam’s system are fine—you can see the Cold Iron’s roots in MMOs like Neverwinter at play here. Big Number Go Up isn’t necessarily a natural fit with the Aliens franchise, though, but that’s where the challenge cards come in.
At any stage, players can choose to play a consumable card just prior to starting a mission. Varying in rarity, these cards work much like the corruption cards in Back 4 Blood where you can get extra credits or rewards for fulfilling particular requirements. Some of those can be fairly mild, like bonus experience for finishing a mission without anyone going down or extra credits for completing a mission with a malfunctioning radar. There’s one card that spawns an invulnerable xenomorph drone, which charges and stalks you around the level. Others mess with the damage and ammo output of your weapons; some simply task you with killing a certain amount of synths with headshots.
One card, however, was legitimately agonizing. In one session, a mate jokingly played a card that would cause our guns to occasionally jam until manually reloaded. But Fireteam’s idea of a gun that “occasionally” jams is what most people would consider a major defect. Not one of us went longer than 60 seconds without our guns jamming at least once, and on several occasions, every single fight our guns would jam within two or three reloads.
It turned a cakewalk of a mission into 20 minutes of constant frustration, best encapsulated by the deep, resigned sigh you can hear in the GIF below (sound on).
One area that Fireteam does nail is the sound. The guns and screams of the xenos are all on point, and the ambient music and sound do a good job adding what atmosphere they can. The game’s final act also takes place in the same location as the first, but the area is covered in a xeno infestation, creating a much creepier Alien-esque look that’s far more befitting of the franchise.

The game’s performance—save for a few hitches and understandable pre-release frame rate drops in the most intense scenarios—was pretty admirable. I didn’t suffer any crashes throughout my time with Fireteam Elite, and there were no lobby issues in co-op either. The game doesn’t support DLSS or AMD’s equivalent technologies, but Fireteam ran relatively smoothly at 4K on an RTX 3080 and a Ryzen 5900X—although, given I was recording most of the time, I did bump the resolution scaler down to 85 percent for performance.
But Fireteam’s true weakness isn’t the audio, the visuals or any of the usual hangups plaguing co-op shooters. It’s the aliens themselves, or more specifically, how they’re designed.
When you run from one corridor to another, you’ll notice vents, obvious corners and various holes that Fireteam will use to spawn waves of xenos behind you. Sometimes this catches you off guard, especially in the later levels, but for the most point, you have to be deliberately sprinting through the level to get caught off guard.
The bigger issue is larger rooms, like the one seen in the GIF above. There are multiple obvious pathways for xenos to rush, but the enemy AI dictates that they usually favor one or two at any given time, rather than swarming all of them at once. And when xenos climb across the ceiling or along a vent to charge you, they’ll typically drop onto the floor at the exact same spot—meaning you can just prefire the one location rather than frantically flicking your mouse or controller around.
Waves will usually attack you in this path-like fashion, focusing on a particular lane, switching to another, then switching back, and repeating until the room is clear. Occasionally ranged xenos like the spitter will mix things up, but for the most part, everything is trying to close the distance, and you’re simply pumping enough ammo into anything that moves to prevent them.
Even tougher enemy xenos, like the drone, warrior, crusher or Praetorian that appears in the final act, follow the same behavior. They all charge at the nearest human, relying on enormous tranches of armor to withstand constant combined fire. If you haven’t cleared enough of the wave beforehand—and you usually will have, because you’ll hear a massive sound just before the larger xenos charge—then things can get tricky. But typically you’ll be in a scenario where one player can dodge and the other two can spam their abilities and guns non-stop.
I couldn’t help but think of Outriders as I played Aliens: Fireteam Elite, if only because it understood lessons that Fireteam so badly needed. Outriders suffered from crippling launch issues, server problems, and constant performance quirks. But it shipped with an interesting enough gameplay loop, one that provided enough interplay with the loot and the character’s abilities to justify pushing through all the issues.
Fireteam doesn’t have that variety, but it also doesn’t have a lot of the horror that makes Aliens special either. If there was a deeper loot system, or more engaging interplay with the character’s abilities, or even a more extensive co-op campaign to explore, it might make up for some of the dated design and overly simplistic enemy AI. The final campaign levels mask this somewhat with a more expansive, open design, but it’s fundamentally a trick. The xenos are still running at you in relatively straight lines—they’re just a little harder to see.
As it stands, Fireteam Elite feels more like a co-op shooter wedged into the Aliens universe, rather than a true Aliens experience. You can unbalance the odds by applying absurd difficulty settings and over-the-top challenges if you want. But Ridley Scott—and Creative Assembly with Isolation—made Alien special because of what you couldn’t see. Fireteam simply doesn’t instill that same sort of fear, and turning iconic xenomorphs into bullet sponges doesn’t cut it either.
After 10 hours with the game’s campaign and a few more hours messing around with bots on various difficulty settings, I was happy to move on. Some soldiers may love the look and potential challenge enough to stay on the Endeavor a little longer. But for most, Aliens: Fireteam Elite doesn’t bring enough new ideas to the genre to warrant the $59 entry price.
This story originally appeared on Kotaku Australia.